12:37, Thu 23 May
thing is , are Blues ( at the moment ) an attractive proposition for the type of players and manager we want , or are we going to have to make do with what we can get for the moment

Yes we are.

If we have been knocked back by Rosenior and possibly one or two others, then no we are not.

As well as that being unconfirmed guess work from journos you also have to consider what other positions they may be chasing. Yes, we're an attractove proposition, but we're not the only attractive proposition in football at the moment

Because we are fans many of us struggle to look at this objectively.

Our new owners and, therefore, our financial position remain an unknown quantity.

Our recent history has been a mess, particularly in the respect of managerial appointments and job security.

The expectations of our fanbase (immediate promotion, record points tally etc;) may be seen as unrealistic by an outsider.

Not saying we are an unattractive proposition, just not as attractive as some seem to think.
12:50, Thu 23 May
Dirty Bertie
thing is , are Blues ( at the moment ) an attractive proposition for the type of players and manager we want , or are we going to have to make do with what we can get for the moment

Yes we are.

If we have been knocked back by Rosenior and possibly one or two others, then no we are not.

As well as that being unconfirmed guess work from journos you also have to consider what other positions they may be chasing. Yes, we're an attractove proposition, but we're not the only attractive proposition in football at the moment

Because we are fans many of us struggle to look at this objectively.

Our new owners and, therefore, our financial position remain an unknown quantity.

Our recent history has been a mess, particularly in the respect of managerial appointments and job security.

The expectations of our fanbase (immediate promotion, record points tally etc;) may be seen as unrealistic by an outsider.

Not saying we are an unattractive proposition, just not as attractive as some seem to think.

100% I agree with this

All i Know is that knighthead capital are a bunch of hedge fund capitalists, all this investment will be expected back at some point
The circus must stop, we need stability and a manager given more than 18 months in the job
13:22, Thu 23 May
agreed if i were Rosenior I would hold out for a job at a relegated prem league team with parachute payments in champ

Luton / Burnley

Luton ?

Yes please .... send us Rob Edwards

Pals with Gardner apparently and was linked with us before he went to Watford
13:25, Thu 23 May
Rob Edwards - full on Villa fan apparently which will be completely unacceptable to some posters on here.
13:25, Thu 23 May
agreed if i were Rosenior I would hold out for a job at a relegated prem league team with parachute payments in champ

Luton / Burnley

How frickin' long do you think the queue is for him? He's not Elvis.
13:32, Thu 23 May
Be interesting to see where Rosenior ends up if heā€™s already turning his nose up at job offers.
13:36, Thu 23 May
I disagree, realistically we should be seen as a very good opportunity, thatā€™s not at all being blues biased.
All jokes and banter aside of course we arenā€™t going to be getting the likes of Poch šŸ˜‚

But it surprises me why people think Blues isnā€™t appealing, it wowed Mowbray as the man said himself and heā€™s done the rounds in football for 40+years, so if someone like Rosenior is turning his nose up whoā€™s barely done anything in management then rule him out if thatā€™s the case, he isnā€™t too good for us.

Of course going down hasnā€™t helped but itā€™s also about levels and imo our club currently sits in league one as this.

*Best ground in the league

*Best training facilities in the league

*Best academy outside the premier league

*Biggest budget outside the top half of the championship.

*Ambitious/wealthy owners.

Sunderland & Norwich would be appealing jobs in the championship granted, but other than that I donā€™t see why a manager wouldnā€™t jump at the chance of managing us, Infact theyā€™d be very lucky to do so.
14:08, Thu 23 May
Be interesting to see where Rosenior ends up if heā€™s already turning his nose up at job offers.

I just hope he doesn't enter the election race because he'll be lost to us for at least then next 4 years.
14:11, Thu 23 May
The first two points on your list, referencing the ground and training facilities are extremely debatable, as are your claims regarding our academy.

As to your comments regarding the owners ambition and aims my point stands. We, as fans, have seen some of this but outsiders may see it differently. Particularly following the Eustace/Rooney episode.

If he has rejected us then Rosenior may be thinking that he doesn't fancy the job and not indicating that he considers himself to be "too good" for us.
14:46, Thu 23 May
Worcester Blue
Can we not just let it go, re. the type of football we will play and accept that 'winning football' will do.

We want out of L1 full stop. If we're promoted come next May, i dont think many will give a shit about the style.

Man City aren't always pretty.
They win when they need to.

We were so focused on style we got relegated. Pack it in now.

Well said that man šŸ‘šŸ‘

I just want to win games and get promoted

I'll take 'boring boring Arsenal'

And I think I would take Neil too
The one plus from dropping a league with a huge budget and the need to sign loads of players is that you buy to fit a style. A style that you want to commit to regardless of who is manager and for the mid term atleast.
Iā€™m genuinely worried that people are going off their heads
Tony Fantastico
14:55, Thu 23 May
Dirty Bertie
The first two points on your list, referencing the ground and training facilities are extremely debatable, as are your claims regarding our academy.

As to your comments regarding the owners ambition and aims my point stands. We, as fans, have seen some of this but outsiders may see it differently. Particularly following the Eustace/Rooney episode.

If he has rejected us then Rosenior may be thinking that he doesn't fancy the job and not indicating that he considers himself to be "too good" for us.

I think the ground as it will be at the start of next season will be in very good shape and Iā€™m struggling to think of teams with as good or better stadiums, we have two training grounds, which have been improved greatly. I can only go off the words of managers and players about how good they are, but again I struggle to see who has better in league one.

The academy statement could be subjective, Iā€™m trying to think of any other successful ones outside the premier league, perhaps a few are highly regarded as much as ours is.

You could have a point that outwardly we are seen as the chaos club, but tbf our new owners have replaced one manager which is a common thing to happen for new ownership these days, Iā€™m going off Mowbray and his impressions about the owners and the club, he seemed very impressed, so why wouldnā€™t anyone else be.

My point about Rosenior is perhaps he needs to have more realistic ambitions, heā€™s barely kicked off the stabilisers as a manager yet.
But as I said if someone donā€™t want to come then Iā€™m happy to move onto someone who wants the job and wants it badly because they can see what we are and what we can be, any hesitation about becoming our manager then itā€™s see you later from me.
15:12, Thu 23 May
Dirty Bertie
The first two points on your list, referencing the ground and training facilities are extremely debatable, as are your claims regarding our academy.

As to your comments regarding the owners ambition and aims my point stands. We, as fans, have seen some of this but outsiders may see it differently. Particularly following the Eustace/Rooney episode.

If he has rejected us then Rosenior may be thinking that he doesn't fancy the job and not indicating that he considers himself to be "too good" for us.

I think the ground as it will be at the start of next season will be in very good shape and Iā€™m struggling to think of teams with as good or better stadiums, we have two training grounds, which have been improved greatly. I can only go off the words of managers and players about how good they are, but again I struggle to see who has better in league one.

The academy statement could be subjective, Iā€™m trying to think of any other successful ones outside the premier league, perhaps a few are highly regarded as much as ours is.

You could have a point that outwardly we are seen as the chaos club, but tbf our new owners have replaced one manager which is a common thing to happen for new ownership these days, Iā€™m going off Mowbray and his impressions about the owners and the club, he seemed very impressed, so why wouldnā€™t anyone else be.

My point about Rosenior is perhaps he needs to have more realistic ambitions, heā€™s barely kicked off the stabilisers as a manager yet.
But as I said if someone donā€™t want to come then Iā€™m happy to move onto someone who wants the job and wants it badly because they can see what we are and what we can be, any hesitation about becoming our manager then itā€™s see you later from me.

"but tbf our new owners have replaced one manager which is a common thing to happen for new ownership these days"

er ... replaced Eustace with Rooney, replaced Rooney,

so that's two

arguabley replaced Venus with Rowett
Arguably replaced Rowett with nobody instead of extending his temp contract

Just wondering how you got to your total of ... er ... one
15:26, Thu 23 May
Dirty Bertie
The first two points on your list, referencing the ground and training facilities are extremely debatable, as are your claims regarding our academy.

As to your comments regarding the owners ambition and aims my point stands. We, as fans, have seen some of this but outsiders may see it differently. Particularly following the Eustace/Rooney episode.

If he has rejected us then Rosenior may be thinking that he doesn't fancy the job and not indicating that he considers himself to be "too good" for us.

I think the ground as it will be at the start of next season will be in very good shape and Iā€™m struggling to think of teams with as good or better stadiums, we have two training grounds, which have been improved greatly. I can only go off the words of managers and players about how good they are, but again I struggle to see who has better in league one.

The academy statement could be subjective, Iā€™m trying to think of any other successful ones outside the premier league, perhaps a few are highly regarded as much as ours is.

You could have a point that outwardly we are seen as the chaos club, but tbf our new owners have replaced one manager which is a common thing to happen for new ownership these days, Iā€™m going off Mowbray and his impressions about the owners and the club, he seemed very impressed, so why wouldnā€™t anyone else be.

My point about Rosenior is perhaps he needs to have more realistic ambitions, heā€™s barely kicked off the stabilisers as a manager yet.
But as I said if someone donā€™t want to come then Iā€™m happy to move onto someone who wants the job and wants it badly because they can see what we are and what we can be, any hesitation about becoming our manager then itā€™s see you later from me.

"but tbf our new owners have replaced one manager which is a common thing to happen for new ownership these days"

er ... replaced Eustace with Rooney, replaced Rooney,

so that's two

arguabley replaced Venus with Rowett
Arguably replaced Rowett with nobody instead of extending his temp contract

Just wondering how you got to your total of ... er ... one

Oh yeah.
Ok two replacements, but you would imagine as shocked as the footballing world apparently was with JE getting the boot, surely nobody could begrudge the owners binning less than world class Wayne off?
Once TM was unwell obviously an interim was needed, Venus couldnā€™t handle it so Iā€™m not sure Iā€™d say it was more than JE & Rooney to get the sack.

But as I said surely a manager canā€™t look at us and think they really treated Wayne badly??
He was terrible and it was for all to see..
now the JE sacking of course is a point of contention but as I said most new owners want there own guy, itā€™s just to thing now, I wouldnā€™t say Knightead have built up a bad reputation in such a short space of time to put off any potential managers.
15:37, Thu 23 May

Oh yeah.
Ok two replacements, but you would imagine as shocked as the footballing world apparently was with JE getting the boot, surely nobody could begrudge the owners binning less than world class Wayne off?
Once TM was unwell obviously an interim was needed, Venus couldnā€™t handle it so Iā€™m not sure Iā€™d say it was more than JE & Rooney to get the sack.

But as I said surely a manager canā€™t look at us and think they really treated Wayne badly??
He was terrible and it was for all to see..
now the JE sacking of course is a point of contention but as I said most new owners want there own guy, itā€™s just to thing now, I wouldnā€™t say Knightead have built up a bad reputation in such a short space of time to put off any potential managers.

Whilst we, as fans, read, disect and analyse every single Blues thing and perhaps understand why the cub sacked Eustace - we may not have agreed with it, or supported it, and may still think it to be wrong, but i think we understand what Knighthead's (right/wrong) reasons were and thinking was.

However, to outsiders, including perhaps prospective managers, it still looks like a batshit mental decision hinting at unstable club management

Count the lines further on that hold "c1cscc1SC".

/*
# Bond dissociation enthalpies (calculated, isolated molecules, 298.15 K, ±2 kJ/mol)

## C=Cc1cscc1Cc1ccccc1

bond	radicals formed	bond dissociation enthalpy (kJ/mol)
C-H	C=Cc1cscc1[CH]c1ccccc1 + hydrogen atom ([H])	355
C-C	[CH2]c1cscc1C=C + phenyl radical ([c]1ccccc1)	384
C-C	C=Cc1[c]csc1 + benzyl radical ([CH2]c1ccccc1)	389
C-H	C=[C]c1cscc1Cc1ccccc1 + hydrogen atom ([H])	430
C-H	[CH]=Cc1cscc1Cc1ccccc1 + hydrogen atom ([H])	466
C-H	C=Cc1cscc1Cc1c[c]ccc1 + hydrogen atom ([H])	471
C-H	C=Cc1cscc1Cc1[c]cccc1 + hydrogen atom ([H])	471
C-H	C=Cc1cscc1Cc1cc[c]cc1 + hydrogen atom ([H])	472
C-H	C=Cc1[c]scc1Cc1ccccc1 + hydrogen atom ([H])	492
C-H	C=Cc1cs[c]c1Cc1ccccc1 + hydrogen atom ([H])	493
C-C	vinyl radical ([CH]=C) + [c]1cscc1Cc1ccccc1	495

## C=Cc1cscc1F

bond	radicals formed	bond dissociation enthalpy (kJ/mol)
C-H	C=[C]c1cscc1F + hydrogen atom ([H])	439
C-H	[CH]=Cc1cscc1F + hydrogen atom ([H])	468
C-H	C=Cc1[c]scc1F + hydrogen atom ([H])	494
C-H	C=Cc1cs[c]c1F + hydrogen atom ([H])	502
C-C	vinyl radical ([CH]=C) + Fc1[c]csc1	504
C-F	C=Cc1[c]csc1 + fluorine atom ([F])	522

## C=Cc1cscc1NC(C)=O

bond	radicals formed	bond dissociation enthalpy (kJ/mol)
C-N	C=Cc1cscc1[NH] + acetyl radical (C[C]=O)	340
C-C	C=Cc1cscc1N[C]=O + methyl radical ([CH3])	372
N-H	C=Cc1cscc1[N]C(C)=O + hydrogen atom ([H])	392
C-H	[CH2]C(=O)Nc1cscc1C=C + hydrogen atom ([H])	409
C-H	C=[C]c1cscc1NC(C)=O + hydrogen atom ([H])	424
C-H	[CH]=Cc1cscc1NC(C)=O + hydrogen atom ([H])	454
C-N	C=Cc1[c]csc1 + CC([NH])=O	464
C-H	C=Cc1[c]scc1NC(C)=O + hydrogen atom ([H])	493
C-H	C=Cc1cs[c]c1NC(C)=O + hydrogen atom ([H])	495
C-C	vinyl radical ([CH]=C) + CC(=O)Nc1[c]csc1	495

## C=Cc1cscc1S

bond	radicals formed	bond dissociation enthalpy (kJ/mol)
S-H	C=Cc1cscc1[S] + hydrogen atom ([H])	327
C-S	C=Cc1[c]csc1 + sulfanyl radical ([SH])	373
C-H	C=[C]c1cscc1S + hydrogen atom ([H])	431
C-H	[CH]=Cc1cscc1S + hydrogen atom ([H])	470
C-H	C=Cc1[c]scc1S + hydrogen atom ([H])	491
C-H	C=Cc1cs[c]c1S + hydrogen atom ([H])	497
C-C	vinyl radical ([CH]=C) + Sc1[c]csc1	500

## C=Cc1cscc1S(C)(=O)=O

bond	radicals formed	bond dissociation enthalpy (kJ/mol)
C-S	C=Cc1cscc1[S](=O)=O + methyl radical ([CH3])	306
C-S	C=Cc1[c]csc1 + C[S](=O)=O	353
C-H	[CH2]S(=O)(=O)c1cscc1C=C + hydrogen atom ([H])	437
C-H	C=[C]c1cscc1S(C)(=O)=O + hydrogen atom ([H])	437
C-H	[CH]=Cc1cscc1S(C)(=O)=O + hydrogen atom ([H])	467
C-H	C=Cc1[c]scc1S(C)(=O)=O + hydrogen atom ([H])	494
C-H	C=Cc1cs[c]c1S(C)(=O)=O + hydrogen atom ([H])	503
C-C	vinyl radical ([CH]=C) + CS(=O)(=O)c1[c]csc1	504

## C=Cc1cscc1SC

bond	radicals formed	bond dissociation enthalpy (kJ/mol)
C-S	C=Cc1cscc1[S] + methyl radical ([CH3])	274
C-S	C=Cc1[c]csc1 + C[S]	369
C-H	[CH2]Sc1cscc1C=C + hydrogen atom ([H])	396
C-H	C=[C]c1cscc1SC + hydrogen atom ([H])	435
C-H	[CH]=Cc1cscc1SC + hydrogen atom ([H])	465
C-H	C=Cc1[c]scc1SC + hydrogen atom ([H])	490
C-H	C=Cc1cs[c]c1SC + hydrogen atom ([H])	496
C-C	vinyl radical ([CH]=C) + CSc1[c]csc1	501

## C=Cc1cscc1[N+](=O)[O-]

bond	radicals formed	bond dissociation enthalpy (kJ/mol)
C-N	C=Cc1[c]csc1 + O=[N+][O-]	300
C-H	C=[C]c1cscc1[N+](=O)[O-] + hydrogen atom ([H])	436
C-H	[CH]=Cc1cscc1[N+](=O)[O-] + hydrogen atom ([H])	466
C-H	C=Cc1[c]scc1[N+](=O)[O-] + hydrogen atom ([H])	495
C-C	vinyl radical ([CH]=C) + O=[N+]([O-])c1[c]csc1	499
C-H	C=Cc1cs[c]c1[N+](=O)[O-] + hydrogen atom ([H])	504

## CC(=O)Nc1ccsc1

bond	radicals formed	bond dissociation enthalpy (kJ/mol)
C-N	acetyl radical (C[C]=O) + [NH]c1ccsc1	344
*/

3